If you have settled into one of the many great USC Los Angeles apartments then you are surely feeling excited for what’s next. You are enrolled in one of the best schools in the nation and living in one of the greatest cities in the world.


With that being said, there are certain things that you have to remember about apartment living in order to keep you and your possessions safe.


Keep Your Entry Points Safe: Entry points are your apartment's first line of defense. These are the spots in your apartment that could serve as access to unwanted guests.


To make sure that your entry points remain safe, ensure that safe locks are on all windows and doors. For even better, more reliable security, think about adding deadbolts to the doors of your apartment too. You also have to guarantee that all the locks in your place are working just like they should by checking and testing them on a regular basis, and fixing any damage to them as soon as possible.

Relaxed crystal structure (calculated, ±3 kJ/mol per atom)

CsAs3O8
Space group C2/c (No. 15), 48 atoms in the conventional cell
Cell: a = 8.488 Å, b = 11.639 Å, c = 7.565 Å, β = 112.81 °
Cs ×4 at 0.5000 0.9244 0.7500; neighbours 12 O at 3.09–3.86 Å
As ×8 at 0.6225 0.3271 0.9288; neighbours 6 O at 1.78–1.90 Å, 2 As at 2.70 Å
As ×4 at 0.5000 0.5693 0.7500; neighbours 4 O at 1.68 Å
O ×8 at 0.3505 0.1734 0.5311; neighbours 2 As at 1.78–1.81 Å, 2 Cs at 3.09–3.33 Å
O ×8 at 0.8597 0.9898 0.5716; neighbours 2 As at 1.69–1.90 Å, 2 Cs at 3.24–3.86 Å
O ×8 at 0.6137 0.6587 0.6708; neighbours 2 As at 1.68–1.87 Å, 1 Cs at 3.36 Å
O ×8 at 0.3956 0.3258 0.8195; neighbours 2 As at 1.78–1.82 Å, 1 Cs at 3.39 Å
Volume 172.2 Å³ per formula unit, formation energy -1840 kJ/mol


Protect Your Valuables: When you are not at home, you need to provide safeguards for your valuables by keeping them safely hidden and out of sight.


You can do this by simply buying a safe that can store valuables like your jewelry, excess cash, and important documents like passports and birth certificates. There is really no reason why any of these things should ever just be left lying around and you need to make a habit of keeping them locked up at all times.


Proper Lighting: Did you know that a well-lit apartment will go a long way to discourage potential thieves and lessen the likelihood of burglary?


Therefore, you have to make sure that all doors and windows are brightly lit at night. Use modern lighting and technology to your advantage and think about setting up motion-activated lights close to outside entrances and in dimly lit places.


Don’t Give Away Your Keys: You’re going to be making a lot of friends when you’re in college but you need to still be careful about who is allowed unchecked access into your place.


You need to greatly and carefully consider who might have access to the keys to your apartment. Do not give your keys to random people or leave them in plain sight under doormats or flower pots. Think about using some sort of keypad lock or keyless entry system that lets you swap out the access codes on a regular basis.


There are many other things that you should consider when you are living on your own in an apartment while at college. Take pointers from friends and family members, try new things that feel right to you, and never ever sacrifice your safety for anything else.